Fran Alex of Long Beach: She loved the city and the sea
What follows is a data listing that someone left in the text.
# Crystal structure (computed, machine-learned potential, ±0.05 eV per atom)

### Y3H2
Space group P6_3/mmc (No. 194), 10 atoms in the conventional cell
Cell: a = 3.668 Å, c = 17.291 Å
Y ×4 at 0.3333 0.6667 0.9120; neighbours 3 H at 2.19 Å
Y ×2 at 0.6667 0.3333 0.7500; neighbours 2 H at 2.25 Å
H ×4 at 0.6667 0.3333 0.6200; neighbours 4 Y at 2.19–2.25 Å
Volume 100.7 Å³ per formula unit, formation energy -2.29 eV per formula unit


## Crystal structures (calculated, ±0.05 eV/atom)

Pr2SmS4
Space group I-42d (No. 122), 28 atoms in the conventional cell
Cell: a = 8.534 Å, c = 8.503 Å
Pr ×8 at 0.8722 0.2500 0.1250; neighbours 8 S at 2.85–3.04 Å
Sm ×4 at 0.5000 0.0000 0.2500; neighbours 8 S at 2.89–3.04 Å
S ×16 at 0.0752 0.6743 0.4472; neighbours 4 Pr at 2.85–3.04 Å, 2 Sm at 2.89–3.04 Å
Volume 154.8 Å³ per formula unit, formation energy -2.447 eV/atom
Same arrangement of atoms: PbNd2Se4, Tb2SmS4, SrCe2Se4, La2CeS4

LiMn3H6Se8O24
Space group R-3 (No. 148), 126 atoms in the conventional cell
Cell: a = 11.045 Å, c = 14.790 Å
Li ×3 at 0.0000 0.0000 0.0000; neighbours 6 O at 2.12 Å
Mn ×9 at 0.5000 0.5000 0.0000; neighbours 6 O at 1.90–2.25 Å
H ×18 at 0.9140 0.7442 0.0915; neighbours 1 O at 1.00 Å
Se ×6 at 0.3333 0.6667 0.3361; neighbours 3 O at 1.70 Å
Se ×18 at 0.7160 0.7532 0.1181; neighbours 3 O at 1.66–1.77 Å
O ×18 at 0.2327 0.7191 0.2807; neighbours 1 Se at 1.70 Å, 1 Mn at 1.91 Å
O ×18 at 0.7234 0.7238 0.2276; neighbours 1 Se at 1.66 Å, 1 Mn at 2.25 Å
O ×18 at 0.6573 0.5893 0.0781; neighbours 1 Se at 1.69 Å, 1 Mn at 1.90 Å
O ×18 at 0.8908 0.8199 0.0827; neighbours 1 H at 1.00 Å, 1 Se at 1.77 Å, 1 Li at 2.12 Å
Volume 520.9 Å³ per formula unit, formation energy -1.219 eV/atom
Back to the text.

Fran Alex of Long Beach was a first-generation American born to emigrants from Sicily. Credit: Family photo
Fran Alex loved the city and the sea, and she shared the best of both with her three granddaughters when they stayed with her in Long Beach during summers as they were growing up.
What follows is calculated results that someone left in the page.
=====
## Relaxed crystal structure (calculated, from a machine-learned potential, ±5 kJ/mol per atom)

### LiHg3
Space group Fm-3m (No. 225), 16 atoms in the conventional cell
Cell: a = 6.821 Å
Li ×4 at 0.0000 0.0000 0.0000
Hg ×8 at 0.2500 0.7500 0.7500
Hg ×4 at 0.5000 0.0000 0.0000
Volume 79.3 Å³ per formula unit, formation energy -92 kJ/mol
=====
Back to the page.
There were trips to Manhattan to see Broadway shows and historic landmarks, and visits to the beach and boardwalk in Alex’s adopted hometown, where in 2012 the Brooklyn native rode out superstorm Sandy alone in her Troy Avenue house.
The Long Beach resident, a first-generation American born to emigrants from Sicily, died April 14 at 89 while hospitalized for COVID-19, said her granddaughter, Lauren Wetzel.
Unrelated to the text above, numbers from a calculation:
+++
Lowest-energy products of mixtures of solids, 0 K (computed)

GaF3 + Cd: no products of lower energy found
4 VF5 + Pt ⟶ PtF4 + 4 VF4   -29 ± 11 kcal/mol
TiF4 + BeF2: no products of lower energy found

GaF3 + 3 Cs ⟶ Ga + 3 CsF   -127 ± 3 kcal/mol
CeI3 + DyI3: no products of lower energy found
H2S + WS2: no products of lower energy found
CO2 + K2O ⟶ K2CO3   -90 ± 2 kcal/mol
WTe2 + 2 Pd ⟶ W + 2 PdTe   -25 ± 4 kcal/mol
NiS + HgS: no products of lower energy found
LiCl + Mn: no products of lower energy found
EuSe + SrSe: no products of lower energy found

GaF3 + CoF2: no products of lower energy found
TcCl4 + PrCl3: no products of lower energy found
MoS2 + La2S3: no products of lower energy found
CaBr2 + CsBr = CsCaBr3   -0.25 ± 0.04 eV
Sm2Se3 + Fe: no products of lower energy found
ThS2 + Tm2S3: no products of lower energy found
GaF3 + Mo: no products of lower energy found
5 PdBr2 + 7 Tl = Pd3Tl + 2 Tl3PdBr5   -8.40 ± 0.4 eV

Coordination of Ga by F alone, 131 crystal sites

6: share 97%. 3: share 2%. other: share 1%.

Lowest-energy products of mixtures of solids, 0 K

2 GaF3 + 3 Be -> 2 Ga + 3 BeF2   -835 ± 20 kJ/mol
Ac2S3 + 3 Tb -> 2 Ac + 3 TbS   -134 ± 70 kJ/mol

Solid-state reactions, energies at 0 K

GaF3 + NdCl3 ⟶ GaCl3 + NdF3
Formation energies (kJ/mol): GaF3 -1135; NdCl3 -1038; GaCl3 -522; NdF3 -1699.
ΔE = 1×(-522) + 1×(-1699) − 1×(-1135) − 1×(-1038) = -48 ± 6 kJ/mol

3 K2O + 2 GaI3 ⟶ 6 KI + Ga2O3
Formation energies (kJ/mol): K2O -350.1; GaI3 -224.8; KI -328.7; Ga2O3 -1098.8.
ΔE = 6×(-328.7) + 1×(-1098.8) − 3×(-350.1) − 2×(-224.8) ≈ -1571 ± 30 kJ/mol

Lowest-energy products of mixtures of solids, 0 K

GaF3 + EuF3: no products of lower energy found

YbBr3 + WBr4: no products of lower energy found

T2FeGa8 (P4/mmm), T = Tb, Dy, Ho, Er, Tm and Lu (±0.05 eV/atom)

compound,a (Å),c (Å),T–Ga distance (Å),formation energy from the elements (eV/atom)
Tb2FeGa8,4.204,11.016,2.97,-0.517
Dy2FeGa8,4.195,10.989,2.96,-0.518
Ho2FeGa8,4.187,10.963,2.95,-0.519
Er2FeGa8,4.177,10.938,2.94,-0.514
Tm2FeGa8,4.170,10.914,2.93,-0.503
Lu2FeGa8,4.152,10.898,2.93,-0.468

Mg6FeGa polymorphs (±7 meV/atom)

a) Amm2, 156.5 Å³ per formula unit, relative energy 6 meV/atom
   Mg: 8 Mg at 3.01–3.06 Å, 2 Fe at 3.03–3.07 Å, 2 Ga at 3.05 Å
   Mg: 8 Mg at 2.94–3.16 Å, 2 Fe at 2.97 Å, 2 Ga at 3.01 Å
   Mg: 10 Mg at 2.94–3.16 Å, 2 Fe at 2.95 Å
   Mg: 2 Ga at 2.97 Å, 10 Mg at 3.01–3.09 Å
   Ga: 10 Mg at 2.97–3.06 Å, 2 Fe at 3.05 Å
   Fe: 10 Mg at 2.95–3.07 Å, 2 Ga at 3.05 Å
b) Amm2, 156.1 Å³ per formula unit, relative energy 0 meV/atom
   Mg: 2 Fe at 2.98–3.10 Å, 8 Mg at 3.00–3.11 Å, 2 Ga at 3.00 Å
   Mg: 10 Mg at 3.00–3.05 Å, 2 Fe at 3.06 Å
   Mg: 2 Ga at 2.89–3.20 Å, 8 Mg at 2.94–3.19 Å, 2 Fe at 2.95 Å
   Mg: 10 Mg at 3.00–3.06 Å, 2 Ga at 3.06 Å
   Ga: 10 Mg at 2.89–3.20 Å, 2 Fe at 2.93 Å
   Fe: 2 Ga at 2.93 Å, 10 Mg at 2.95–3.10 Å

Crystal structure (±3 kJ/mol per atom)

Ga7Fe9O24
Space group P1 (No. 1), 40 atoms in the conventional cell
Cell: a = 5.072 Å, b = 8.699 Å, c = 9.353 Å, α = 89.98 °, β = 89.86 °, γ = 89.85 °
Ga ×1; neighbours 4 O at 1.82–1.86 Å
Ga ×1; neighbours 5 O at 1.87–2.06 Å
Ga ×1; neighbours 6 O at 1.90–2.02 Å
Ga ×1; neighbours 4 O at 1.82–1.85 Å
Ga ×1; neighbours 4 O at 1.82–1.86 Å
Ga ×1; neighbours 6 O at 1.89–2.02 Å
Ga ×1; neighbours 4 O at 1.82–1.85 Å
Fe ×1; neighbours 6 O at 1.89–2.31 Å
Fe ×1; neighbours 6 O at 1.90–2.07 Å
Fe ×1; neighbours 6 O at 1.89–2.33 Å
Fe ×1; neighbours 6 O at 1.88–2.36 Å
Fe ×1; neighbours 6 O at 1.89–2.25 Å
+++
Before that, she spent the past few years in a Long Beach nursing home while coping with dementia, said Wetzel, 33, a Manhattan advertising executive.
Born Frances Anastasi, Alex and her husband of 55 years, the late Albert Alex, took an active role in their granddaughters’ lives.
Their single mother, the late Deborah Wetzel, raised them in the suburbs of Baltimore. But every summer, one of the three sisters would enjoy a monthlong visit with their grandparents, said Ashley Bashur, another of Alex’s granddaughters.
While Alex was about 5 feet tall, her personality was larger than life, said Bashur, 36, an attorney in Virginia.
“She was this kind of very tiny but very mighty person,” she said.
Alex frequently cooked feasts before serving them in her formal dining room, but no family members were allowed to help with the preparations, Bashur remembered.
When Alex and her husband visited their daughter and granddaughters for Christmas, there was “a great scramble” to clean the house before Alex would do an inspection that could include checking moldings for dust, Bashur also recalled.
For many years, Alex was treasurer of a nearby beach club, a leader in a Catholic Daughters of the Americas chapter and a parishioner at St. Ignatius Martyr church, Wetzel said.
Alex’s granddaughters also recalled how the “feisty” and “generous” woman called pasta sauce “gravy,” grew raspberries, enjoyed classic movies and liked to don a fur coat when she stepped out in style.
After her husband, who worked in finance, suffered a stroke and other health problems, Alex cared for him at home until he died in 2009, Bashur said.
Alex’s other survivors include her granddaughter Kelly Talesnick, of Pasedena, California, and two great-grandchildren. She was buried at Cemetery of the Holy Rood in Westbury.